How We Can Help You
Optimize Site Speed

We can make your website and web applications load faster

Research has shown that the longer a website takes to load, the lower the probability a visitor will engage or convert on your website. This is especially true for mobile devices, which have a lower bandwidth than desktops, and where people have less patience.

This is a killer of effectiveness for e-commerce, landing pages, brochure websites – pretty much any type of website. This is the critical first step when trying to optimize conversion rates.

We can do an analysis of your website to determine the issues and give you a quote on how to fix the problems.

Bad Website Hosting/Overloaded Servers

There are 3 primary types of servers: Shared hosting like GoDaddy, Cloud Hosting, and Dedicated Hosting.

With shared hosting you’re sharing a server with thousands of other websites and you’re subject to the bandwidth requests of the other sites.

If you have dedicated or cloud hosting then having an insufficient server is another issue.

Improper Hosting, Software, Server Setup, or Server Issues

If your server isn’t set up correctly, this could lead to your site moving slowly.

For instance, there may be a cap on the number of requests or resources may be being limited for certain applications.

Your database may not be able to handle the traffic load.

You may also have too many programs running on server and it may be getting overloaded.

Improper Domain Setup

Your domain name is what everyone uses to access your website (ex. You point a domain to a server. But that domain also serves other functions.

It may tie in other services like Content Delivery Networks (CDN – like Cloudflare), traffic analysis tools, load balancers, etc..

If it’s not set up correctly you might have redirect loops, or certain subdomains may not work. It could cause a whole host of issues.

Improper Website Setup or Obsolete Website Platform

If you’re using an old code base (PHP, Javascript Libraries, etc.) it might cause your website to be slow b/c they’re not updated for modern usage patterns or modern scripts + languages – like Angular and Node.js. They have to be configured correctly on the server side to function quickly.

If your website software is not configured correctly for the traffic then your site may run slowly.

SQL Issues (Database Inefficiencies or Improper Setup)

A database is the backbone of every site. The way you add and get data from a database is using things called queries. They have to written in an efficient way. If they’re not efficient relative to the amount of traffic you’re getting the SQL may hang your entire site or server or slow everything down.

If your databases are not set up properly your server may be having to do too much work. If you have too much traffic you may have to look at getting a second server for your SQL database.

Third Party Integrations

Modern websites have several third party integrations. It could include things like live chat, social plugins, analytics tools, fonts, videos, etc.

The more integrations that are loaded on web page the slower your site will be. This is especially true since third party integrations may have bugs and are entirely out of your control.

This is one of the biggest factors that will slow your site down. These need to handled properly through optimization or need be “lazy loaded”.

CMS Issues or Too many Plugins

Content Management Systems are extremely prevalent these days. They allow you to edit and manage your site on your own but these systems – notably WordPress, Drupal and Joomla are very large code bases. If they’re not configured correctly your site will be slow.

One of the most common problems is having too many plugins. Each plugin will slow your site down and they may have interactions that you cannot predict that will cause bugs or issues.

Not using caching or improper use of a CDN

Every image, audio file, video file, JavaScript file, or CSS file on your website are requested off your server by a visitor’s browser. Each of these will slow down your website because of the number of requests.

A quick solution is to use a CDN which will automatically duplicate your content onto other servers around the world. The CDN will intercept request and pull from other servers. However, if you don’t have it set up correctly it will slow your website instead of speeding it up.

Web pages have too much content or unoptimized images, files

If your pages or too long or there’s too much content that’s not properly optimized it will be slow. This is especially true on responsive and mobile websites. Mobile phones don’t have the same bandwidth as a desktop or laptop.

If you’re graphics aren’t optimized for the web then they’ll also take forever to load. They need to be compressed and web-optimized. This is a common issue on all websites.

Platforms We’ve Worked With

When you’ve been in business as long as we have, customers bring you all sorts of platforms to work with. We haven’t worked with them all, but we’ve worked with a great number of them. Here are a few of the more common ones;

Technologies We Use

Where a website is hosted, how its secured, how its maintained, and the third-party services you use to keep it humming are just as important. We’ve been around the block, so we’ve had the pleasure to work with all sorts of technologies and we know what works best, and have already done it before.

 For Hosting:

More expensive, but faster, more dependable and extensible hosting.

For Security:

We protect our websites using 2048 bit SSL certificates.

For Credit Card Processing

We always recommend for CC transactions.

For Development

We only use industry standard programming languages and databases so that our code is as flexible and adaptable as possible.

250+ Customers From Small Businesses To Fortune  1,000 Companies

We expect only the best and you should too. The team who works on a project signs their name next to it with pride. 

What Make Us Unique?

We Stand By Our Work

We offer a guarantee on all the work we do against any bugs or issues for 30 days. The majority of issues you encounter will be found in the first 30 days after the launch of a website or web/mobile app.

We’ve been in business for 15+ years

We’re not going to up and disappear on you like other companies in our industry. We’ve worked with some clients for 11+ years and have grown alongside them.

We’re not just web developers

Sure we build websites but we can do heavy lifting like building web applications, mobile applications, and software that runs companies. We also do Digital Marketing Consulting – helping companies optimize their websites for conversions or sales and plan and execute digital campaigns.

We’re more experienced technically and marketing wise

Most companies in our industry farm out the technical work of programming, UI/UX, and graphics but we handle it all internally. Unlike most web companies we have expertise in Digital and Traditional marketing which helps us make better products.

We only employ the best

We spend a great deal of time and resources hiring our consultants and staff. We like to hire smart, creative people who have technical know how. We’re serious about doing great work and like to work with like minded people.

We don’t outsource our work

Unlike other companies in our industry we don’t outsource our work to subcontractors. We also don’t offshore our work to cheaper, lower quality developers, designers, etc. Our focus is on quality.


We firmly believe that projects should be guided from start to finish by experienced consultants with development, graphics, and management experience.

We understand both the business processes and the technical aspects to address our clients’ needs.


 (470) 907-3529


Atlanta, GA


**To do**
Write out the material further on again, unchanged.

**Input**
<<<
Computed positions (nm) and forces (kJ/mol/nm, ±9), a distorted molecule. Atoms in the order of the SMILES, hydrogens last

## NC(=O)/C=N\OC(=O)CC(F)F

Energy above the relaxed shape: 46.9 kJ/mol

atom x y z Fx Fy Fz
N1 0.0322 -0.3169 0.0397 4129 -3237 -1084
C2 0.1548 -0.2810 -0.0140 -353 -416 383
O3 0.2476 -0.3590 -0.0367 -1258 869 310
C4 0.1776 -0.1340 -0.0474 -372 -1273 194
N5 0.1037 -0.0312 -0.0382 607 738 -191
O6 -0.0190 -0.0552 0.0198 -532 -244 114
C7 -0.0976 0.0562 0.0333 -2617 -1106 1497
O8 -0.2071 0.0377 0.0871 2348 522 -1235
C9 -0.0443 0.1861 -0.0103 3159 409 214
C10 -0.1434 0.2943 0.0016 666 1329 1183
F11 -0.0779 0.4168 -0.0084 -290 -663 -352
F12 -0.2331 0.2849 -0.0932 -1023 148 -1410
H13 0.0232 -0.4166 0.0626 -77 964 -183
H14 -0.0360 -0.2548 0.0568 -2522 2319 647
H15 0.2746 -0.1196 -0.0893 417 322 -264
H16 0.0479 0.2121 0.0572 -1602 -507 -1096
H17 -0.0004 0.1813 -0.1129 -477 34 718
H18 -0.1944 0.2987 0.0957 -203 -209 556
>>>

**Result**
Computed positions (nm) and forces (kJ/mol/nm, ±9), a distorted molecule. Atoms in the order of the SMILES, hydrogens last

## NC(=O)/C=N\OC(=O)CC(F)F

Energy above the relaxed shape: 46.9 kJ/mol

atom x y z Fx Fy Fz
N1 0.0322 -0.3169 0.0397 4129 -3237 -1084
C2 0.1548 -0.2810 -0.0140 -353 -416 383
O3 0.2476 -0.3590 -0.0367 -1258 869 310
C4 0.1776 -0.1340 -0.0474 -372 -1273 194
N5 0.1037 -0.0312 -0.0382 607 738 -191
O6 -0.0190 -0.0552 0.0198 -532 -244 114
C7 -0.0976 0.0562 0.0333 -2617 -1106 1497
O8 -0.2071 0.0377 0.0871 2348 522 -1235
C9 -0.0443 0.1861 -0.0103 3159 409 214
C10 -0.1434 0.2943 0.0016 666 1329 1183
F11 -0.0779 0.4168 -0.0084 -290 -663 -352
F12 -0.2331 0.2849 -0.0932 -1023 148 -1410
H13 0.0232 -0.4166 0.0626 -77 964 -183
H14 -0.0360 -0.2548 0.0568 -2522 2319 647
H15 0.2746 -0.1196 -0.0893 417 322 -264
H16 0.0479 0.2121 0.0572 -1602 -507 -1096
H17 -0.0004 0.1813 -0.1129 -477 34 718
H18 -0.1944 0.2987 0.0957 -203 -209 556